Week 5 (Standardised Measures) Flashcards
What does reliability mean psychometrics
Is the measure as free as possible from random error
What does validity mean psychometrics
Are we measuring what we think we’re measuring
What does unidimensionality mean psychometrics
Are we measuring just the one thing we want to measure, or have we ended up measuring other things too
What does discrimination mean psychometrics
How well do our items distinguish between levels f the thing we’re measuring
What does equivalence mean psychometrics
Does this measure perform the same way for different groups of people (e.g, teenagers and adults)
What does norm-referencing mean psychometrics
How are scores distributed the population.
Difference between random and systematic errors
Systematic errors do not cancel each other out, they accumulate over time
How to reduce random error
-Repeat measurements and average them (though isn’t simple for psychological variables)
How to reduce systematic error
-Use multiple measurements, each with different downsides
-That way the variable of interest is measured consistently, but the ‘noise’ is not
-This is why psychological instruments tend to take the form oof questionnaires rather than single questions.
Reliability vs validity
Reliability: A measure is accurate and consistent
Validity: Measures what you think its measuring
Types of reliability
-Parallel form reliability
-Internal consistency
Test retest reliability
-If I measure your extraversion today, will it be the same as when I measured it yesterday
Parallel form reliability
Two alternative forms of the same standardised measure
Reduces risk of learning effects over time
Internal consistency reliability
-Are all the items doing just as good a job as one another of measuring the psychological construct of interest.
-A sub scale should be unidimensional, so we look at whether every item on the sub scale measures the same thing
-Measured with cronbach’s alpha, between 0-1, anything above 0.7 indicates reliability.
Test retest reliability pros and cons
-Demonstrates the measure s temporally stable
-Based on a total score (items could be completely unrelated)
-What about emotion or motivation
-How long between testing sessions
Split-half technique
Quantifies internal consistency, split a set of items in half and check whether both halves correlate
Internal consistency reliability pros and cons
-It’s essential poor internal consistency can only be due to items measuring different things
____________
# Enthalpies of homolysis of NC(=O)C[SiH2]c1ccc(F)cc1 (computed, gas phase, 298.15 K, ±0.5 kcal/mol)

bond	radicals formed	enthalpy of homolysis (kcal/mol)
C-N	amino radical, [NH2] + O=[C]C[SiH2]c1ccc(F)cc1	99.1
C-C	N[C]=O + [CH2][SiH2]c1ccc(F)cc1	87.7
C-Si	[CH2]C(N)=O + Fc1ccc([SiH2])cc1	85.4
C-Si	NC(=O)C[SiH2] + Fc1cc[c]cc1	102.9
C-F	NC(=O)C[SiH2]c1cc[c]cc1 + fluorine atom, [F]	126.6
N-H	[NH]C(=O)C[SiH2]c1ccc(F)cc1 + hydrogen atom, [H]	112.4
C-H	NC(=O)[CH][SiH2]c1ccc(F)cc1 + hydrogen atom, [H]	95.9
Si-H	NC(=O)C[SiH]c1ccc(F)cc1 + hydrogen atom, [H]	91.6
C-H	NC(=O)C[SiH2]c1[c]cc(F)cc1 + hydrogen atom, [H]	111.5
C-H	NC(=O)C[SiH2]c1c[c]c(F)cc1 + hydrogen atom, [H]	114.9
____________
-- end --
-Rubbish in, rubbish out
-If you increase the number of items, you increase Cronbach’s alpha- so exercise caution with very brief or very long measures
-Extremely high Cronbach’s alpha values might be ‘bloated’: too narrow a range of questions was asked.
Inference validity
Internal: Can the causal relationship that we established be explained by other factors?
External: Can we generalise to other situations, populations
Construct validity
-How well are we measuring what we want to measure
-Made up of translation and criterion validity
Translation validity
Is the operationalisation a good reflection of the construct?
Face: Does the instrument APPEAR to measure the construct
Content: To what extent does the items actually represent the whole of the construct dimension we are trying to measure
Criterion validity
How well does the measure agree with some external standard
Made up of
-Predictive validity
-Concurrent validity
-Convergent validity
-Discriminant validity
Predictive validity
Does a score on the measure PREDICT the value of another variable in the future
Concurrent validity
Does the measure NOW correlate with info from a related measure?
Convergent validity
Does the measure correlate with another variable that it should theoretically be related to.
Discriminant validity
Does the measure correlate with a conceptually unrelated construct (IQ and personality)